=====
# Bond dissociation enthalpy by substituent (calculated, gas phase, 298.15 K, machine-learned potential, ±2 kJ/mol)

substituent: molecule | product | bond dissociation enthalpy (kJ/mol)
carboxy: O=C(O)c1cccnc1Br | O=C(O)c1cc[c]nc1Br + [H] | 453
phenyl: Brc1ncccc1-c1ccccc1 | Brc1n[c]ccc1-c1ccccc1 + [H] | 453
methoxycarbonyl: COC(=O)c1cccnc1Br | COC(=O)c1cc[c]nc1Br + [H] | 453
tert-butyl: CC(C)(C)c1cccnc1Br | CC(C)(C)c1cc[c]nc1Br + [H] | 454
acetyl: CC(=O)c1cccnc1Br | CC(=O)c1cc[c]nc1Br + [H] | 454
formyl: O=Cc1cccnc1Br | O=Cc1cc[c]nc1Br + [H] | 454
ethynyl: C#Cc1cccnc1Br | C#Cc1cc[c]nc1Br + [H] | 454
cyclopropyl: Brc1ncccc1C1CC1 | Brc1n[c]ccc1C1CC1 + [H] | 454
trifluoromethyl: FC(F)(F)c1cccnc1Br | FC(F)(F)c1cc[c]nc1Br + [H] | 455
fluoro: Fc1cccnc1Br | Fc1cc[c]nc1Br + [H] | 458
methoxy: COc1cccnc1Br | COc1cc[c]nc1Br + [H] | 458
hydroxy: Oc1cccnc1Br | Oc1cc[c]nc1Br + [H] | 459
=====

Copy the lines above from the one with "O=Cc1cc[c]nc1Br" on.

formyl: O=Cc1cccnc1Br | O=Cc1cc[c]nc1Br + [H] | 454
ethynyl: C#Cc1cccnc1Br | C#Cc1cc[c]nc1Br + [H] | 454
cyclopropyl: Brc1ncccc1C1CC1 | Brc1n[c]ccc1C1CC1 + [H] | 454
trifluoromethyl: FC(F)(F)c1cccnc1Br | FC(F)(F)c1cc[c]nc1Br + [H] | 455
fluoro: Fc1cccnc1Br | Fc1cc[c]nc1Br + [H] | 458
methoxy: COc1cccnc1Br | COc1cc[c]nc1Br + [H] | 458
hydroxy: Oc1cccnc1Br | Oc1cc[c]nc1Br + [H] | 459

Wellbeing Support Worker ‘My Way Home’ - Advert
This post will play a key role in the provision of a truly innovative, psychologically and trauma informed model of support for young people in Cardiff who are homeless or threatened with homelessness. This ambitious project aims to make youth homelessness rare, brief and non-recurrent.
This is an exciting opportunity for someone who wants to be part of the solution to end homelessness for young people, by equipping them with the necessary tools to overcome adversity, harnesses their potential, goals and dreams to enjoy a brighter future.
The role will include working with young who are at risk or have experienced grooming and child sexual or criminal exploitation, substance misuse and/or complex mental health. Providing targeted support to equip young people with coping strategies, building emotional resilience and self-regulation as a bridge whilst they are waiting to access CAHMS or other mental health services. Working peripatetically across all Young Persons provision in collaboration with the young person’s support worker, wider team and partner agencies.
Llamau is leading the My Way Home Partnership in Cardiff working alongside strategic, research and delivery partners including Cardiff Council, Cardiff University, Welsh Refugee Council, Cadwyn Housing Association, United Welsh Housing Association, Platfform, Cardiff and Vale Health Board
Location: Floating Support - Cardiff
Hours: Full Time hours are 35 hours per week plus on call duties*
- Additional payment of £96.00 for on call
Any shift completed voluntarily or as part of on call will be paid in addition to your salary at relief rates;
Relief Pay per hour
£ 13.45
Contract: Fixed Term, 31st March 2027
Support Workers take part in the On Call rota (1 week in 8 but can be subject to change due to staffing levels). This involves providing 1st tier on Call support and advice for projects including 24 hrs staffed projects. This may require providing some shift cover and out of hours project attendance, where alternative cover is not available.
Gweithiwr Cefnogi Lles 'Fy Ffordd Adref' - Hysbyseb
Bydd y swydd hon yn chwarae rhan allweddol yn y gwaith o ddarparu model cymorth gwirioneddol arloesol wedi’i lywio gan seicoleg a thrawma i bobl ifanc yng Nghaerdydd sy’n ddigartref neu dan fygythiad o ddigartrefedd. Nod y prosiect uchelgeisiol hwn yw gwneud digartrefedd ymhlith pobl ifanc yn rhywbeth prin, am gyfnod byr, sydd ddim yn digwydd yn rheolaidd.
Mae hwn yn gyfle cyffrous i rywun sydd eisiau bod yn rhan o'r datrysiad i roi terfyn ar ddigartrefedd ymhlith pobl ifanc drwy gynnig yr offer priodol iddynt oresgyn trallod, meithrin eu gallu, gwireddu eu targedau a'u breuddwydion er mwyn mwynhau dyfodol llawer mwy disglair.
O fewn y swydd bydd angen gweithio gyda phobl ifanc sydd wedi profi, neu mewn perygl o brofi perthynas amhriodol ar-lein, ecsbloetiaeth rywiol neu droseddol, camdriniaeth sylweddau neu faterion iechyd meddwl cymhleth. Cynnig cymorth penodol i roi strategaethau ymdopi i bobl ifanc, adeiladu gwytnwch emosiynol a hunanreolaeth i bontio’r cyfnod wrth iddynt ddisgwyl am gymorth gan CAHMS neu wasanaethau iechyd meddwl eraill. Gweithio mewn ffordd beripatetig ar draws yr holl ddarpariaeth i Bobl Ifanc ar y cyd â gweithiwr cymorth yr unigolyn ifanc, tîm ehangach ac asiantaethau partner.
Mae Llamau yn arwain y bartneriaeth Fy Ffordd Adref yng Nghaerdydd gan weithio ochr yn ochr â phartneriaid strategol, ymchwil a chyflawni gan gynnwys Cyngor Caerdydd, Prifysgol Caerdydd, Cyngor Ffoaduriaid Cymru, Cymdeithas Tai Cadwyn, Cymdeithas Tai Unedig Cymru, Platfform a Bwrdd Iechyd Caerdydd a’r Fro
Lleoliad: Gweithiwr Cefnogi Lles - Caerdydd
Cyflog: £12.47 yr awr
Oriau: Oriau llawn amser yw 35 awr yr wythnos
Contract: Tymor Penodol, 31 Mawrth 2027
Mae Gweithwyr Cymorth yn cymryd rhan yn y rota Ar Alwad (1 wythnos yn 8 ond gallant newid oherwydd lefelau staffio). Mae hyn yn cynnwys darparu cymorth ar alwad haen 1af a chyngor ar gyfer prosiectau gan gynnwys prosiectau â staff 24 awr. Mae'n bosibl y bydd hyn yn gofyn am gyflenwi rhai shifftiau a phresenoldeb prosiect y tu allan i oriau, lle nad oes gwasanaeth amgen ar gael.
At Llamau we believe that no young person or vulnerable woman should ever have to experience homelessness. Our mission is to eradicate homelessness for young people and vulnerable women. But for thousands of the most vulnerable people in Wales, homelessness is a frightening reality.
30 years ago Llamau was founded to provide homeless teenagers with a safe place to stay. Since then, we have supported over 67,000 young people, women and their children who are either homeless or facing homelessness.
Many people think the job of a homelessness charity will be to provide accommodation - a safe place to stay. But it is very clear to us that for most people who are facing homelessness, their problems are far more complex than a lack of permanent shelter.
That's why we treat everyone who needs our support as an individual. We recognise their unique strengths and needs and make sure that they are supported to rebuild their futures.